Tabletop •
You may not of heard of Restoration Games–they’re relatively new–but I don’t think that will last for long. For one, you’re reading this, and I’m about to talk about them as if they’re my first middle school crush. Secondly, they’re taking older games from the 80s and 90s and updating them for modern gamers which is a really cool thing to be doing. What games, I hear you ask? Well, let’s take a look at their racing/gambling hybrid, Downforce.
Unbeknownst to many, Wolfgang Kramer–yes, the Wolfgang Kramer of El Grande, Tikal, and The Princes of Florence fame–spent a good chunk of the 90’s designing auto racing games. Seriously. Games like Daytona 500 and Detroit-Cleveland Grand Prix all used similar mechanisms, but had enough tweaks and eurogame touches to make them more than your standard racing game which, at the time, usually consisted of rolling a lot of dice.
One of these racing games was 1996s Top Race which used the basic mechanisms of Kramer’s earlier race games but added gambling. It also simplified much, removing more complicated movement rules, such as drafting, and slimming the auction phase. This is the game that Restoration decided to update with a 2017 aesthetic and the result is a Downforce, a quick and exhilarating racer perfect for filling 30 minutes between games or playing over several rounds as the main entrée.

The basic mechanism of all Kramer’s games are speed cards. The entire deck is dealt out between the players, each card having the colors of one or more cards and a number indicating how many spaces that car can move when played. Most cards have multiple cars listed, with each car’s movement played in order from top to bottom. On your turn, you play a card and move the cars, that’s it. I know it sounds even more dull than reading this review, but it’s not!
Each game begins with an auction where you can bid on which car you want to own. Everyone needs to control at least one of the six cars, and you can own more if playing with less than six players. There’s no money to handle in Downforce, instead the auction is handled via your cards and simply kept track of on a handy Yahtzee-style scoresheet. Apart from the car you’re bidding on, you are also getting a driver. This is indicated by a special power card which will let you subtly break the rules, giving your car a small advantage in one aspect of the race.

After the auction, it’s race time. Downforce is a one-lap-only contest, making each game go incredibly quick. Everyone plays a card, moves cars in order, and, at race’s end, earns money based on where their car(s) finishes. $12K for 1st place down to $0 for 6th. It’s also very likely that a car or two won’t finish the race, earning them a big goose egg in the winnings column as well. That’s also where fun comes from.
You will never have enough cards in your hand to get one car, much less two or three, across the finish line on your own. You’ll need to rely on the help of your opponents playing cards that just happen to have your car’s colors on them. Unfortunately, both tracks included in Downforce are loaded with bottlenecks, forcing cars into single lanes. If your car is blocked behind another car and your color is played, your car goes nowhere and those precious points you need to finish are lost. Thus, a huge part of this game involves not just pushing your cars forward, but playing cards that ensure your rivals don’t go anywhere. Playing a 6 movement card for your opponent only to laugh as his car sits idle behind yours in a tight corner is a delicious moment in gaming. Also, once your cars cross the finish line, your remaining cards are discarded making it even likelier that cars behind you won’t have enough movement to putt-putt their way home.
Unrelated to the article above, calculated results:
+++
# Crystal structures (computed, from a machine-learned potential, ±0.05 eV/atom)

### Cr3Ge
Space group Pm-3n (No. 223), 8 atoms in the conventional cell
Cell: a = 4.604 Å
Cr ×6 at 0.2500 0.0000 0.5000; neighbours 10 Cr at 2.30–2.82 Å, 4 Ge at 2.57 Å
Ge ×2 at 0.0000 0.0000 0.0000; neighbours 12 Cr at 2.57 Å
Volume 48.8 Å³ per formula unit, formation energy -0.133 eV/atom

### Ta2VRh
Space group P4/mmm (No. 123), 4 atoms in the conventional cell
Cell: a = 4.419 Å, c = 3.190 Å
Ta ×2 at 0.5000 0.0000 0.0000; neighbours 4 Rh at 2.73 Å, 4 V at 2.73 Å, 6 Ta at 3.12–3.19 Å
V ×1 at 0.0000 0.0000 0.5000; neighbours 8 Ta at 2.73 Å, 4 Rh at 3.12 Å, 2 V at 3.19 Å
Rh ×1 at 0.5000 0.5000 0.5000; neighbours 8 Ta at 2.73 Å, 4 V at 3.12 Å, 2 Rh at 3.19 Å
Volume 62.3 Å³ per formula unit, formation energy -0.275 eV/atom

* * *

# Crystal structure (±0.05 eV per atom)

Pt2CuAl
Space group P4/mmm (No. 123), 4 atoms in the conventional cell
Cell: a = 3.954 Å, c = 3.469 Å
Al ×1 at 0.0000 0.0000 0.0000; neighbours 8 Pt at 2.63 Å, 4 Cu at 2.80 Å
Cu ×1 at 0.5000 0.5000 0.0000; neighbours 8 Pt at 2.63 Å, 4 Al at 2.80 Å
Pt ×2 at 0.5000 0.0000 0.5000; neighbours 4 Cu at 2.63 Å, 4 Al at 2.63 Å, 4 Pt at 2.80 Å
Volume 54.2 Å³ per formula unit, formation energy -2.81 eV per formula unit

* * *

Crystal structures (computed, ±1.5 kcal/mol per atom)

K3YN6
Space group R-3c (No. 167), 60 atoms in the conventional cell
Cell: a = 8.811 Å, c = 15.815 Å
K ×18 at 0.4149 0.3333 0.5833; neighbours 8 N at 2.79–3.07 Å
Y ×6 at 0.3333 0.6667 0.6667; neighbours 6 N at 2.33 Å
N ×36 at 0.2666 0.8568 0.5952; neighbours 1 N at 1.23 Å, 1 Y at 2.33 Å, 4 K at 2.79–3.07 Å
Volume 177.2 Å³ per formula unit, formation energy −45 kcal/mol

Mg16ErAl12
Space group I-43m (No. 217), 58 atoms in the conventional cell
Cell: a = 10.489 Å
Er ×2 at 0.5000 0.5000 0.5000; neighbours 12 Al at 3.20 Å, 4 Mg at 3.24 Å
Mg ×24 at 0.6424 0.6424 0.9618; neighbours 5 Al at 2.85–3.17 Å, 8 Mg at 3.02–3.50 Å
Mg ×8 at 0.3219 0.3219 0.6781; neighbours 6 Mg at 3.02–3.50 Å, 6 Al at 3.14 Å, 1 Er at 3.24 Å
Al ×24 at 0.5904 0.5904 0.2233; neighbours 3 Al at 2.68–2.76 Å, 7 Mg at 2.85–3.17 Å, 1 Er at 3.20 Å
Volume 577.0 Å³ per formula unit, formation energy −56 kcal/mol

UMnC2
Space group Pnma (No. 62), 16 atoms in the conventional cell
Cell: a = 5.055 Å, b = 2.737 Å, c = 12.702 Å
U ×4 at 0.8983 0.2500 0.5936; neighbours 5 C at 2.33–2.57 Å, 10 U at 2.74–4.87 Å, 7 Mn at 3.03–3.98 Å
Mn ×4 at 0.5849 0.2500 0.3064; neighbours 5 C at 1.99–2.11 Å, 4 Mn at 2.74–2.91 Å, 7 U at 3.03–3.98 Å
C ×4 at 0.6656 0.2500 0.7515; neighbours 4 Mn at 1.99–2.00 Å, 2 U at 2.33–2.39 Å
C ×4 at 0.4994 0.2500 0.4688; neighbours 2 C at 1.58 Å, 1 Mn at 2.11 Å, 3 U at 2.56 Å
Volume 43.9 Å³ per formula unit, formation energy 19 kcal/mol

Ca2CrO5
Space group C2 (No. 5), 32 atoms in the conventional cell
Cell: a = 16.022 Å, b = 5.371 Å, c = 5.223 Å, β = 108.37 °
Ca ×4 at 0.8579 0.9659 0.8107; neighbours 7 O at 2.30–3.07 Å
Ca ×4 at 0.6415 0.9582 0.5929; neighbours 7 O at 2.26–3.09 Å
Cr ×2 at 0.0000 0.4612 0.0000; neighbours 6 O at 1.73–2.22 Å
Cr ×2 at 0.5000 0.4587 0.5000; neighbours 6 O at 1.69–2.19 Å
O ×4 at 0.7510 0.7223 0.4856; neighbours 4 Ca at 2.36–2.39 Å
O ×4 at 0.8985 0.5500 0.0185; neighbours 1 Cr at 1.73 Å, 3 Ca at 2.37–3.09 Å
O ×4 at 0.8993 0.0454 0.2813; neighbours 1 Cr at 1.72 Å, 3 Ca at 2.37–3.07 Å
O ×4 at 0.5381 0.2511 0.3194; neighbours 2 Cr at 1.69–2.22 Å, 2 Ca at 2.30–2.40 Å
+++
-- end --
Downforce adds gambling to the mix so, even if your racer is slower than My Mother the Car, you can rack up cash betting on the enemy. At three points around the track play will halt while everyone selects the car they think will come in 1st. If you’ve put your money on a car that comes in the top three spots, you can head to the window and collect your earnings. Again, however, there’s no money in Downforce, so all of this is simply recorded in secret on your scoresheet.

A race in Downforce can be finished in 30 minutes or so, especially once everyone wraps their head around the fact that they’re not playing Terra Mystica. Downforce has a beer and pretzels feel, but offers enough interesting choices and tactics via those hairpin turns to satisfy even grouchy old grognards. It’s easy enough to play with the whole family, and it plays great from three players all the way up to six. It’s listed as being playable with two, but I haven’t tried it with that configuration.
Restoration Games came to my attention with their Kickstarter for the 1980s electronic classic Stop Thief, which I’m sure I’ll cover in a Cardboard Critique down the road. Their production values are stellar, and they’re willing to change whatever–even the rules–to accommodate a modern audience. Downforce hews pretty close to the original Top Race, but Stop Thief varies quite a bit by using an app and getting rid of the roll-and-move that plagued the original.
This review is about Downforce, however, and I hope your getting the vibe that it’s another keeper. Even if you’re not a huge racing fan, the interaction and quick play make this an easy one to pull off the shelf. If you need another push, Restoration has an app available that will (soon, I hope) include a digital version of the scoresheeet, so you won’t even need to hand out litter and pencils at the beginning of each game. I know Restoration’s next big title is Fireball Island, but here’s hoping that they manage to cut through the legal mess surrounding Dark Tower and bring that back to my game table. We can dream, can’t we?
The following is a “How to Play” video from the polite Canadian himself, Rodney Smith, of Watch it Played. Guessing he wouldn’t mind if I post it here…
Racing themes are on the up I think. Flamme Rouge, Pit Crew, Grand Prix, etc.
Now that game design has largely shunted roll and move aside, we’re seeing a lot more interesting racing games. I wish Rallyman was more interactive, but that’s the nature of the sport.
And, maybe the best of the bunch, Thunder Alley. I have Flamme Rouge as well, so there might be a Cardboard Critique of that one coming in the near future. Need to get it to the table a few more times before that happens, though.
I thought Thunder Alley was older than 2014, actually. I had it down in my mind as classic GMT “Oh that’s popular now, is it? We printed a game on that, oh, many years ago…” fodder.
Flamme Rouge is definitely worth the attention. I’m looking forward to the expansion.
I bought Downforce due to my longtime enjoyment of Detroit/Cleveland Grand Prix, and old Mayfair title that I’ve played for many years. Downforce improves upon it, though I’m not sure I’m into all the betting just yet. May take a while for that aspect to grab me as much as it does others.
You’re right, the racing and blocking is where the real fun lies. The betting is a nice addition, though. My kids love gambling!
This sounds and looks great. Sorta like Camel Up without the camels?
I found Camel Up to be merely okay. Actually sold my copy. I enjoy Downforce quite a bit more.